谭敏佳,现任中国科学院上海药物研究所研究员、课题组长。2003 年毕业于复旦大学药学院,2008 年在中国科学院上海药物研究所获得博士学位,并获中国科学院院长优秀奖。2008 年至2012 年在美国芝加哥大学Ben May 肿瘤研究所进行博士后研究。

(a table of results from elsewhere)
~~~
## Relaxed crystal structures (computed, ±0.07 eV per atom)

CrH14N4Cl3O
Space group Pnma (No. 62), 92 atoms in the conventional cell
Cell: a = 12.987 Å, b = 10.508 Å, c = 6.613 Å
Cr ×4 at 0.5915 0.7500 0.8190; neighbours 1 O at 2.04 Å, 4 N at 2.06–2.07 Å, 1 Cl at 2.31 Å
H ×8 at 0.6880 0.8247 0.1361; neighbours 1 O at 0.98 Å
H ×4 at 0.7818 0.7500 0.6928; neighbours 1 N at 1.02 Å
H ×8 at 0.7126 0.6719 0.5279; neighbours 1 N at 1.02 Å
H ×4 at 0.5188 0.7500 0.4391; neighbours 1 N at 1.02 Å
H ×8 at 0.4411 0.6721 0.5901; neighbours 1 N at 1.02 Å
H ×8 at 0.5231 0.9838 0.7812; neighbours 1 N at 1.02 Å
H ×8 at 0.6128 0.9838 0.9548; neighbours 1 N at 1.02 Å
H ×8 at 0.6449 0.9841 0.7164; neighbours 1 N at 1.02 Å
N ×8 at 0.5936 0.9471 0.8169; neighbours 3 H at 1.02 Å, 1 Cr at 2.07 Å
N ×4 at 0.7130 0.7500 0.6199; neighbours 3 H at 1.02 Å, 1 Cr at 2.06 Å
N ×4 at 0.4880 0.7500 0.5809; neighbours 3 H at 1.02 Å, 1 Cr at 2.07 Å
Cl ×4 at 0.4570 0.7500 0.0481; neighbours 1 Cr at 2.31 Å
Cl ×8 at 0.8465 0.0145 0.8138
O ×4 at 0.6964 0.7500 0.0477; neighbours 2 H at 0.98 Å, 1 Cr at 2.04 Å
Volume 225.6 Å³ per formula unit, formation energy -16.73 eV per formula unit

Ca4Mn3AlO10
Space group Pm (No. 6), 36 atoms in the conventional cell
Cell: a = 7.437 Å, b = 7.510 Å, c = 7.700 Å, β = 92.14 °
Ca ×2 at 0.7804 0.7367 0.7135; neighbours 9 O at 2.34–3.08 Å
Ca ×2 at 0.2622 0.7324 0.7664; neighbours 8 O at 2.26–2.86 Å
Ca ×2 at 0.7354 0.7313 0.2659; neighbours 9 O at 2.33–2.99 Å
Ca ×2 at 0.2667 0.7369 0.2269; neighbours 8 O at 2.30–2.90 Å
Mn ×1 at 0.0193 0.5000 0.0031; neighbours 6 O at 1.88–2.27 Å
Mn ×1 at 0.5186 0.5000 0.0051; neighbours 6 O at 1.85–2.27 Å
Mn ×1 at 0.0098 0.0000 0.4564; neighbours 5 O at 1.91–2.01 Å
Mn ×1 at 0.4828 0.0000 0.5082; neighbours 5 O at 1.88–2.04 Å
Mn ×1 at 0.0218 0.5000 0.5003; neighbours 5 O at 1.90–1.93 Å
Mn ×1 at 0.5046 0.5000 0.5010; neighbours 5 O at 1.88–1.94 Å
Al ×1 at 0.9581 0.0000 0.0105; neighbours 4 O at 1.73–1.76 Å
Al ×1 at 0.5409 0.0000 0.9494; neighbours 4 O at 1.74–1.77 Å
O ×1 at 0.7707 0.5000 0.0392; neighbours 2 Mn at 1.88 Å, 4 Ca at 2.48–3.08 Å
O ×1 at 0.2704 0.5000 0.9784; neighbours 2 Mn at 1.85–1.88 Å, 4 Ca at 2.39–2.61 Å
O ×1 at 0.7507 0.0000 0.5236; neighbours 2 Mn at 1.99–2.01 Å, 4 Ca at 2.46–2.83 Å
O ×1 at 0.2502 0.0000 0.3772; neighbours 2 Mn at 1.91–1.97 Å, 2 Ca at 2.30 Å
O ×1 at 0.7634 0.5000 0.4792; neighbours 2 Mn at 1.92–1.94 Å, 4 Ca at 2.39–2.53 Å
O ×1 at 0.7619 0.0000 0.8753; neighbours 2 Al at 1.76 Å, 2 Ca at 2.34 Å
O ×1 at 0.4009 0.0000 0.7588; neighbours 1 Al at 1.77 Å, 1 Mn at 2.04 Å, 2 Ca at 2.26 Å
O ×1 at 0.0036 0.5000 0.7495; neighbours 2 Mn at 1.93–1.95 Å, 4 Ca at 2.44–2.60 Å
O ×1 at 0.5233 0.5000 0.7519; neighbours 2 Mn at 1.93–1.95 Å, 4 Ca at 2.62–2.64 Å
O ×1 at 0.8835 0.0000 0.2209; neighbours 1 Al at 1.73 Å, 1 Mn at 2.01 Å, 2 Ca at 2.33 Å
O ×1 at 0.0615 0.5000 0.2586; neighbours 2 Mn at 1.90–1.98 Å, 4 Ca at 2.36–2.99 Å
O ×1 at 0.4813 0.5000 0.2575; neighbours 2 Mn at 1.88–1.97 Å, 4 Ca at 2.40–2.57 Å
O ×2 at 0.0633 0.7971 0.9759; neighbours 1 Al at 1.74 Å, 1 Mn at 2.27 Å, 3 Ca at 2.28–2.90 Å
O ×2 at 0.5074 0.7981 0.0545; neighbours 1 Al at 1.74 Å, 1 Mn at 2.27 Å, 3 Ca at 2.31–2.86 Å
O ×2 at 0.0380 0.7544 0.5231; neighbours 2 Mn at 1.92 Å, 4 Ca at 2.46–2.95 Å
O ×2 at 0.4828 0.7497 0.4966; neighbours 2 Mn at 1.88 Å, 4 Ca at 2.58–2.72 Å
Volume 214.9 Å³ per formula unit, formation energy -50.20 eV per formula unit

PrZr3F15
Space group C2/c (No. 15), 76 atoms in the conventional cell
~~~
Back to the article.

目前主要研究领域为生物质谱学、蛋白质组学和蛋白质翻译后修饰研究。主要运用和发展基于生物质谱的各种新型蛋白质组学技术,对蛋白质及其修饰的细胞通路及功能进行高效、系统的分析。并运用生物质谱学、蛋白质组学、化学生物学等手段,对蛋白修饰调控酶进行相关药物靶标及生物标志物研究。通过综合运用生物质谱等蛋白质组学技术手段,对生物体内调控表观遗传学功能的关键分子—组蛋白及其修饰进行了系统性的研究,鉴定出包括赖氨酸甲基化、二甲基化、三甲基化、乙酰化、甲酰化、精氨酸甲基化、酪氨酸羟基化等在内的67 个新蛋白修饰位点,大大丰富了染色质表观遗传标记的内容。发现并确证了组蛋白一种与精子发育密切相关的新型表观遗传修饰—赖氨酸巴豆酰化,为细胞生理机制及疾病发生机制的研究提供了新信息。同时,鉴定并确证了一种在生命进化中保守的新型蛋白修饰-赖氨酸琥珀酰化,并首次对该蛋白修饰通路进行系统性的研究,发现了一系列琥珀酰修饰的蛋白底物,揭示了该修饰是一种普遍存在的修饰,并与细胞能量代谢、蛋白翻译等生物学过程密切相关,提示该新修饰可能有重要的生理功能。


1. Chen, Y., Zhao, W., Yang, J.S., Cheng, Z., Luo, H., Lu, Z., Tan.M., Gu, W., Zhao Y.Quantitative acetylome analysis reveals the roles of SIRT1 in regulating diverse substrates and cellular pathways. (2012). Mol Cell Proteomics. In press

2. Li, N., Kon, N., JIang, L., Tan.M., Ludwig, T., Zhao, Y., Baer, R., W., G.(2012).Tumor suppression in the absence of p53-mediated cell cycle arrest, apoptosis, and senescence.Cell 149,1269-1283.

3. Xie Z., Dai J., Dai L., Tan M., Cheng Z, Wu Y, Boeke JD, Zhao Y.Lysine succinylation and lysine malonylation in histones.(2012). Mol Cell Proteomics11,100-107

4. Tan M., Luo H., Lee S. , Jin F., Yang J.S., Montellier E., Buchou T., Cheng Z., Rousseaux S., Rajagopal N., Lu Z., Ye Z., Zhu Q., Wysocka J., Ye Y., Khochbin S., Ren B., Zhao Y. (2011). Identification of 67 histone marks and histone lysine crotonylation as a new type of histone modification. Cell 146, 1016-1028

Unrelated to the piece above, a table of results:
+++
# Relaxed crystal structures (calculated, ±0.05 eV per atom)

RbAlHBP2O9
Space group P2_1/c (No. 14), 60 atoms in the conventional cell
Cell: a = 9.239 Å, b = 8.310 Å, c = 9.362 Å, β = 103.46 °
Rb ×4; neighbours 11 O at 2.88–3.65 Å
Al ×4; neighbours 6 O at 1.84–2.00 Å
B ×4; neighbours 4 O at 1.45–1.48 Å
P ×4; neighbours 4 O at 1.51–1.58 Å
P ×4; neighbours 4 O at 1.50–1.55 Å
H ×4; neighbours 1 O at 0.96 Å
O ×4; neighbours 1 B at 1.45 Å, 1 P at 1.58 Å, 2 Rb at 3.07–3.09 Å
O ×4; neighbours 1 B at 1.45 Å, 1 P at 1.55 Å, 1 Rb at 2.89 Å
O ×4; neighbours 1 P at 1.50 Å, 1 Al at 1.89 Å, 1 Rb at 3.07 Å
O ×4; neighbours 1 P at 1.51 Å, 1 Al at 1.86 Å, 1 Rb at 2.88 Å
O ×4; neighbours 1 B at 1.46 Å, 1 P at 1.55 Å, 1 Rb at 3.65 Å
O ×4; neighbours 1 P at 1.52 Å, 1 Al at 1.84 Å, 2 Rb at 3.04–3.10 Å
O ×4; neighbours 1 P at 1.51 Å, 1 Al at 1.89 Å, 1 Rb at 3.18 Å
O ×4; neighbours 1 P at 1.52 Å, 1 Al at 1.88 Å, 1 Rb at 3.20 Å
O ×4; neighbours 1 H at 0.96 Å, 1 B at 1.48 Å, 1 Al at 2.00 Å, 1 Rb at 3.15 Å
Volume 174.8 Å³ per formula unit, formation energy −40.20 eV per formula unit

Y3Al6H3B3Si6O31
Space group R3m (No. 160), 156 atoms in the conventional cell
Cell: a = 16.414 Å, c = 7.217 Å
Y ×9; neighbours 8 O at 2.13–3.17 Å
Al ×18; neighbours 6 O at 1.85–2.08 Å
Si ×18; neighbours 4 O at 1.62–1.65 Å
B ×9; neighbours 3 O at 1.35–1.40 Å
H ×9; neighbours 1 O at 0.97 Å
O ×18; neighbours 1 Si at 1.62 Å, 1 Al at 1.85 Å, 1 Y at 2.27 Å
O ×9; neighbours 1 H at 0.97 Å, 2 Al at 2.08 Å, 1 Y at 2.27 Å
O ×9; neighbours 1 B at 1.35 Å, 2 Y at 2.19 Å
O ×9; neighbours 2 Si at 1.63 Å
O ×18; neighbours 1 Si at 1.65 Å, 2 Al at 1.88–1.94 Å
O ×3; neighbours 3 Y at 2.13 Å
O ×9; neighbours 2 Si at 1.64 Å
O ×18; neighbours 1 B at 1.40 Å, 2 Al at 1.85–1.94 Å, 1 Y at 3.17 Å
Volume 561.3 Å³ per formula unit, formation energy −159.30 eV per formula unit

HoAlB4
Space group Pbam (No. 55), 24 atoms in the conventional cell
Cell: a = 5.926 Å, b = 11.479 Å, c = 3.511 Å
Ho ×4; neighbours 14 B at 2.61–2.74 Å, 4 Al at 2.98–3.10 Å, 5 Ho at 3.51–3.78 Å
Al ×4; neighbours 10 B at 2.27–2.36 Å, 1 Al at 2.64 Å, 4 Ho at 2.98–3.10 Å
B ×4; neighbours 3 B at 1.73–1.75 Å, 4 Al at 2.36 Å, 2 Ho at 2.61 Å
B ×4; neighbours 3 B at 1.73–1.85 Å, 2 Al at 2.32 Å, 4 Ho at 2.72 Å
B ×4; neighbours 3 B at 1.75–1.88 Å, 2 Al at 2.33 Å, 4 Ho at 2.68–2.74 Å
B ×4; neighbours 3 B at 1.75–1.88 Å, 2 Al at 2.27 Å, 4 Ho at 2.70–2.73 Å
Volume 59.7 Å³ per formula unit, formation energy −3.38 eV per formula unit

---

# Relaxed crystal structures (±1.2 kcal/mol per atom)

### HoAlB14
Space group Imma (No. 74), 64 atoms in the conventional cell
Cell: a = 5.882 Å, b = 10.438 Å, c = 8.213 Å
Ho ×4 at 0.5000 0.2500 0.6502; neighbours 20 B at 2.53–3.21 Å, 2 Ho at 3.37 Å, 2 Al at 3.60 Å
Al ×4 at 0.7500 0.2500 0.2500; neighbours 12 B at 2.10–2.43 Å, 2 Al at 2.94 Å, 2 Ho at 3.60 Å
B ×8 at 0.5000 0.8561 0.6262; neighbours 3 B at 1.75–1.80 Å, 2 Al at 2.10 Å, 1 Ho at 2.53 Å
B ×16 at 0.2488 0.5796 0.5478; neighbours 6 B at 1.75–1.85 Å, 1 Al at 2.43 Å, 1 Ho at 2.83 Å
B ×8 at 0.0000 0.8327 0.4650; neighbours 6 B at 1.73–1.85 Å, 3 Ho at 2.73–3.21 Å
B ×16 at 0.6634 0.4390 0.8380; neighbours 6 B at 1.77–1.92 Å, 2 Ho at 2.68–2.80 Å
B ×8 at 0.5000 0.4102 0.1663; neighbours 6 B at 1.76–1.85 Å, 2 Al at 2.33 Å
Volume 126.1 Å³ per formula unit, formation energy −66 kcal/mol

### HoAl3B4O12
Space group C2/c (No. 15), 80 atoms in the conventional cell
Cell: a = 7.167 Å, b = 9.273 Å, c = 10.992 Å, β = 102.98 °
+++

5. Peng, C., Lu, Z., Xie, Z., Cheng, Z., Chen, Y., Tan.M., Luo, H., Zhang, Y., He, W., Yang, K., Zwaans, B.M., Tishkoff, D., Ho, L., Lombard, D., He, T.C., Dai, J., Verdin, E., Ye, Y., Zhao, Y. (2011). The first identification of lysine malonylation substrates and its regulatory enzyme. Mol Cell Proteomics.M111.012658

6. Zhang, Z.*, Tan.M.* (co-first author), Xie, Z., Dai, L., Chen, Y., Zhao, Y. (2011). Identification of lysine succinylation as a new post-translational modification. Nature ChemBiol7, 58-63

[a data listing, not part of this article]
+++
## Lowest-energy products of mixtures of solids, 0 K (computed, machine-learned potential)

LaBr3 + Ho: no products of lower energy found
La2Se3 + Na2Se ⟶ 2 NaLaSe2   -13 ± 6 kcal/mol
ZnCl2 + MoCl6: no products of lower energy found
Ho2O3 + Na: no products of lower energy found
HfCl4 + BiCl3: no products of lower energy found
Nd2O3 + 2 SiO2 ⟶ Nd2Si2O7   -34 ± 4 kcal/mol
3 Tl2Te + As2Te3 ⟶ 2 As + 6 TlTe   -5 ± 12 kcal/mol
3 SnS + 2 Sm ⟶ 3 Sn + Sm2S3   -202 ± 6 kcal/mol
3 CuSe + 2 Cr ⟶ 3 Cu + Cr2Se3   -53 ± 7 kcal/mol
BiI3 + Al ⟶ Bi + AlI3   -36 ± 2 kcal/mol


YbF3 + AsF5: no products of lower energy found
8 Rh2O3 + 16 MnO → 2 Rh + 3 Mn3O4 + 7 MnRh2O4   -153 ± 18 kcal/mol
TmBr3 + SnBr2: no products of lower energy found


3 IrF4 + 4 Eu = 3 Ir + 4 EuF3   -1058 ± 9 kcal/mol
SnSe + Hg: no products of lower energy found
3 SnCl4 + 2 U = 3 SnCl2 + 2 UCl3   -270 ± 8 kcal/mol
Hg2I2 + Eu = 2 Hg + EuI2   -106 ± 2 kcal/mol
EuCl2 + Lu: no products of lower energy found
LuI3 + IrI3: no products of lower energy found


CeO2 + CaO: no products of lower energy found

2 K2Te + WTe2 → W + 4 KTe
Formation energies (kJ/mol): K2Te -343; WTe2 -45; W 0; KTe -190.
ΔE = 1×(0) + 4×(-190) − 2×(-343) − 1×(-45) = -29 ± 30 kJ/mol

PrCl3 + Re: no products of lower energy found

Tb2S3 + Al: no products of lower energy found
+++
The article goes on here.

7. Tan.M., Yin, C., Tang, C.P., Ke, C.Q., Lin, G., Ye, Y. Antitussive indole alkaloids from Kopsiahainanensis. (2011). Planta Med77, 939-44

8. Samant ,S.A., Courson, D.S., Sundaresan, N.R., Pillai, V.B., Tan.M., Zhao, Y., Shroff, S.G., Rock, R.S., Gupta, M.P. (2011). HDAC3-dependent reversible lysine acetylation of cardiac myosin heavy chain isoforms modulates their enzymatic and motor activity. J BiolChem286, 5567-77.

9. Kuo, H.P., Lee, D.F., Chen, C.T., Liu, M., Chou, C.K., Lee, H.J., Du, Y., Xie, X.M., Wei, Y.K., Xia, W.Y., Weihua, Z., Yang J.Y., Yen, C.J., Huang, T.H., Tan.M., Xing, G.,Zhao, Y., Lin, C.H., Tsai, S.F., Fidler, I.J., Hung, M.C. (2010). ARD1 stabilization of TSC2 suppresses tumorigenesis through the mTOR signaling pathway. Sci Signal 3, ra9.

10. Tan.M., Ye, J.M., Turner, N., Hohnen-Behrens, C., Ke, C.Q., Tang, C.P., Chen, T., Weiss, H.C., Gesing, E.R., Rowland, A., James, D.E., Ye, Y.(2008). Antidiabetic activities of triterpenoids isolated from bitter melon associated with activation of the AMPK pathway. ChemBiol 15, 263-273.